# Material
'''
Solid-state reactions, energies at 0 K (calculated)

BaO + ZnBr2 = BaBr2 + ZnO   -227 ± 8 kJ/mol
6 CsF + Al2S3 = 3 Cs2S + 2 AlF3   -143 ± 40 kJ/mol


2 ScI3 + Lu2Te3 → Sc2Te3 + 2 LuI3   -10 ± 9 kcal/mol
2 K2O + HfSe2 → 2 K2Se + HfO2   -172 ± 6 kcal/mol
2 MgS + ZrBr4 → 2 MgBr2 + ZrS2   -38 ± 5 kcal/mol
2 La2Te3 + 3 ZrS2 → 2 La2S3 + 3 ZrTe2   -4 ± 13 kcal/mol
3 BeS + Sr3N2 → Be3N2 + 3 SrS   -234 ± 9 kcal/mol
2 BeI2 + ZrSe2 → 2 BeSe + ZrI4   -11 ± 6 kcal/mol
2 Nd2Te3 + 3 ZrSe2 → 2 Nd2Se3 + 3 ZrTe2   -9 ± 13 kcal/mol
2 Ag3N + 3 SrTe → 3 Ag2Te + Sr3N2   35 ± 11 kcal/mol
2 Li3N + La2Te3 → 3 Li2Te + 2 LaN   -88 ± 10 kcal/mol
3 SrBr2 + Y2O3 → 3 SrO + 2 YBr3   145 ± 5 kcal/mol


2 CdSe + ZrO2 → 2 CdO + ZrSe2
Formation energies (kcal/mol): CdSe -34.7; ZrO2 -262.9; CdO -61.4; ZrSe2 -105.2.
ΔE = 2×(-61.4) + 1×(-105.2) − 2×(-34.7) − 1×(-262.9) ≈ 104 ± 5 kcal/mol

4 LuN + 3 HfSe2 → 2 Lu2Se3 + Hf3N4
Formation energies (kcal/mol): LuN -92.4; HfSe2 -106.2; Lu2Se3 -244.4; Hf3N4 -284.7.
ΔE = 2×(-244.4) + 1×(-284.7) − 4×(-92.4) − 3×(-106.2) ≈ -85 ± 13 kcal/mol

Ga2S3 + Nd2O3 → Ga2O3 + Nd2S3
Formation energies (kcal/mol): Ga2S3 -100; Nd2O3 -432; Ga2O3 -263; Nd2S3 -279.
ΔE = 1×(-263) + 1×(-279) − 1×(-100) − 1×(-432) = -10 ± 5 kcal/mol

2 AlF3 + Nd2S3 → Al2S3 + 2 NdF3
Formation energies (kcal/mol): AlF3 -362.1; Nd2S3 -279.2; Al2S3 -152.5; NdF3 -406.1.
ΔE = 1×(-152.5) + 2×(-406.1) − 2×(-362.1) − 1×(-279.2) ≈ 39 ± 7 kcal/mol

2 ZnF2 + ZrSe2 → 2 ZnSe + ZrF4
Formation energies (kcal/mol): ZnF2 -184.6; ZrSe2 -105.2; ZnSe -42.6; ZrF4 -458.6.
ΔE = 2×(-42.6) + 1×(-458.6) − 2×(-184.6) − 1×(-105.2) ≈ -69 ± 6 kcal/mol

MgI2 + ZnO → MgO + ZnI2
Formation energies (kcal/mol): MgI2 -88; ZnO -84; MgO -144; ZnI2 -52.
ΔE = 1×(-144) + 1×(-52) − 1×(-88) − 1×(-84) = -24 ± 1.9 kcal/mol

2 ScN + Lu2Se3 → Sc2Se3 + 2 LuN
Formation energies (kcal/mol): ScN -98.50; Lu2Se3 -244.39; Sc2Se3 -227.13; LuN -92.41.
ΔE = 1×(-227.13) + 2×(-92.41) − 2×(-98.50) − 1×(-244.39) ≈ 29 ± 7 kcal/mol

3 BeF2 + 2 YN → Be3N2 + 2 YF3
Formation energies (kcal/mol): BeF2 -247.4; YN -88.9; Be3N2 -143.6; YF3 -414.5.
ΔE = 1×(-143.6) + 2×(-414.5) − 3×(-247.4) − 2×(-88.9) ≈ -53 ± 10 kcal/mol


3 Ag2Te + 2 NdF3 → 6 AgF + Nd2Te3   14.94 ± 0.5 eV
3 CaF2 + Y2O3 → 3 CaO + 2 YF3   2.57 ± 0.2 eV
4 Ag3N + 3 HfS2 → 6 Ag2S + Hf3N4   -11.39 ± 0.9 eV
K3N + AlF3 → 3 KF + AlN   -7.15 ± 0.3 eV
3 Ag2Se + 2 GdCl3 → 6 AgCl + Gd2Se3   3.59 ± 0.5 eV
3 Rb2Se + Lu2O3 → 3 Rb2O + Lu2Se3   10.45 ± 0.4 eV
3 CdBr2 + Gd2Se3 → 3 CdSe + 2 GdBr3   -1.01 ± 0.4 eV
2 CsBr + CaO → Cs2O + CaBr2   4.40 ± 0.1 eV
3 ZnO + 2 YN → Zn3N2 + Y2O3   -1.51 ± 0.3 eV
2 K3N + 3 CaSe → 3 K2Se + Ca3N2   -5.71 ± 0.5 eV


Be3N2 + 3 CaO → 3 BeO + Ca3N2   2.78 ± 0.4 eV
3 Li2Te + 2 GaF3 → 6 LiF + Ga2Te3   -6.25 ± 0.5 eV
2 SrI2 + HfTe2 → 2 SrTe + HfI4   1.51 ± 0.3 eV
3 CdS + 2 YN → Cd3N2 + Y2S3   2.70 ± 0.3 eV
Sc2S3 + 2 LuN → 2 ScN + Lu2S3   -1.14 ± 0.3 eV
Rb2Se + ZnCl2 → 2 RbCl + ZnSe   -2.78 ± 0.18 eV
K2O + MgBr2 → 2 KBr + MgO   -5.34 ± 0.1 eV
La2O3 + Nd2Se3 → La2Se3 + Nd2O3   -0.64 ± 0.3 eV


2 CaI2 + ZrO2 -> 2 CaO + ZrI4
Formation energies (eV): CaI2 -5.569; ZrO2 -11.399; CaO -6.584; ZrI4 -5.165.
ΔE = 2×(-6.584) + 1×(-5.165) − 2×(-5.569) − 1×(-11.399) ≈ 4.20 ± 0.15 eV

2 LaBr3 + Nd2O3 -> La2O3 + 2 NdBr3
Formation energies (eV): LaBr3 -9.17; Nd2O3 -18.72; La2O3 -18.57; NdBr3 -8.72.
ΔE = 1×(-18.57) + 2×(-8.72) − 2×(-9.17) − 1×(-18.72) = 1.05 ± 0.2 eV
'''

# Request
Keep only the lines before this with "BeSe".

# Reply
2 BeI2 + ZrSe2 → 2 BeSe + ZrI4   -11 ± 6 kcal/mol